Letters of Confusion from a Catholic Convert Part 2


I still struggle on all sorts of levels with this as I have always felt birth control was a sensible precaution.  I have always been anti abortion and cannot conceive of a time when I would think that abortion as a method of contraception could be acceptable.  This is very much fed by a belief in a modest and appropriate way of living. If you do not sleep around you will not get pregnant. If you get pregnant it is a human life and you are, like it or lump it responsible for it. Having a child is a gift, not a right, not an accident, not a punishment, but a gift, you should treat it as such. That is not to say I think it is acceptable for women to go on having babies until it eventually kills them. I do not, I do believe there is a middle course. 

As someone who was born in the fifties I grew up with the massive changes in the sixties when birth control started to become the norm and abortion laws started to be relaxed. Most of us never thought about whether this was appropriate or not, we just knew that girls died having back street abortions and the changes in the law regarding abortion would stop that happening. Of course sleeping around would stop it happening too, but then many women by this time had decided that they wanted to behave as badly as men and do just as they pleased and this allowed them to do so (in my opinion) and before anyone starts getting antsy I know it is not that simple and many girls did not get pregnant willingly or genuinely believed they would be with their partner forever. It is just that I personally believe in a moral code which means you do not keep trying out different men until you find one that suits you.

Next comes numbers from a calculation. The article continues afterwards.
____________
Enthalpies of isomers of C8H9F4N2OP (calculated, gas phase, 298.15 K, from a machine-learned potential, ±0.3 kcal/mol)

isomer	relative enthalpy (kcal/mol)
C[C@@H](O)[P@@](C)c1nncc(C(F)(F)F)c1F	0.7
C[C@@H](O)[P@](C)c1nncc(C(F)(F)F)c1F	0.0


# Conformers of C#CN[C@H]1CCN[C@@H](C(=O)OC)C1 (computed, gas phase, atoms numbered as in the SMILES, hydrogens last, ±0.004 eV)

conformer,shape,relative energy (eV)
1,C2-N3-C4-C5 173°; N7-C8-C9-O10 -22°; C8-C9-O11-C12 177°; N3 on C4 equatorial; C9 on C8 equatorial,0.000
2,C2-N3-C4-C5 173°; N7-C8-C9-O10 -24°; C8-C9-O11-C12 176°; N3 on C4 equatorial; C9 on C8 equatorial,0.009
3,C2-N3-C4-C5 63°; N7-C8-C9-O10 134°; C8-C9-O11-C12 -180°; N3 on C4 equatorial; C9 on C8 equatorial,0.016
4,C2-N3-C4-C5 65°; N7-C8-C9-O10 32°; C8-C9-O11-C12 -176°; N3 on C4 equatorial; C9 on C8 equatorial,0.017
5,C2-N3-C4-C5 170°; N7-C8-C9-O10 134°; C8-C9-O11-C12 -180°; N3 on C4 equatorial; C9 on C8 equatorial,0.022


Vibrations, calculated (gas phase, harmonic):

O=C(N[C@H]1CS[C@H]2CCCC[C@H]2C1)n1cnnc1, C12H18N4OS:

Frequencies (harmonic, cm-1): 25, 30, 53, 62, 110, 148, 155, 166, 182, 242, 266, 296, 302, 328, 356, 377, 388, 423, 449, 474, 494, 521, 576, 608, 629, 678, 746, 767, 771, 816, 818, 838, 850, 857, 871, 876, 909, 924, 938, 948, 988, 997, 1003, 1035, 1057, 1064, 1084, 1089, 1110, 1122, 1139, 1164, 1174, 1179, 1226, 1228, 1242, 1252, 1271, 1277, 1292, 1302, 1310, 1331, 1345, 1353, 1365, 1369, 1375, 1383, 1391, 1395, 1406, 1414, 1473, 1486, 1490, 1496, 1503, 1510, 1510, 1538, 1553, 1794, 3018, 3020, 3023, 3024, 3030, 3034, 3037, 3042, 3071, 3078, 3080, 3084, 3091, 3095, 3108, 3270, 3294, 3630
Zero-point energy: 797.8 kJ/mol
Entropy at 298.15 K (vibrations below 60 cm^-1 counted as 60): 534.7 J/(mol K)
Rotational constants (GHz): 0.822, 0.172, 0.161

O=C(N[C@H]1CS[C@@H]2CCCC[C@H]2C1)n1cnnc1, C12H18N4OS:

Frequencies (harmonic, cm-1): 28, 33, 46, 61, 103, 132, 158, 164, 194, 210, 252, 286, 320, 334, 358, 361, 379, 398, 441, 461, 473, 500, 540, 602, 629, 678, 758, 768, 793, 813, 824, 841, 846, 862, 877, 883, 887, 926, 948, 975, 985, 990, 1016, 1056, 1062, 1069, 1084, 1103, 1117, 1127, 1144, 1165, 1170, 1180, 1227, 1230, 1241, 1246, 1268, 1276, 1297, 1299, 1310, 1330, 1345, 1347, 1371, 1378, 1381, 1385, 1389, 1392, 1401, 1409, 1466, 1486, 1492, 1495, 1497, 1508, 1510, 1538, 1553, 1793, 2988, 2996, 3005, 3018, 3022, 3026, 3029, 3030, 3062, 3068, 3081, 3082, 3087, 3089, 3116, 3272, 3294, 3639
Zero-point energy: 796.5 kJ/mol
Entropy at 298.15 K (vibrations below 60 cm^-1 counted as 60): 538.3 J/(mol K)
Rotational constants (GHz): 1.104, 0.152, 0.139
____________

The changes in the law certainly stopped the back street abortions but it has not stopped abortions generally. In fact it is now far worse in some ways because we now believe that is our right to terminate a pregnancy at any time because it is inconvenient, the baby is the wrong sex or it has something wrong with it. This attitude does not shock anyone. It is a woman’s right to do with her body as she pleases. Really. So it is okay to murder a baby because it is not big enough to scream out loud and say stop, well I have news for those who think that, they do scream, they do suffer, because they are sentient.  There are people who think it is okay to let a baby die once it is born because it is deformed in some way or it is has downs syndrome. These babies cannot contribute to society or will be a drain on society so should be allowed to die. I think Hitler would be proud of this attitude, it was just what the National Socialists advocated. No I am not being overdramatic.  Killing a child because it is not a perfect representation of who we are is wrong. Just wrong.

Pasted in at this point: a data listing
Computed enthalpies of isomers (gas phase, 298.15 K)

C6H13NOS (±0.19 kcal/mol):

isomer: ΔH relative to the lowest isomer listed (kcal/mol)
C[S@@](=O)C[C@@H](N)C1CC1: 0.0
C[S@@](=O)C[C@H](N)C1CC1: 0.6

C9H9ClF2N2 (±0.2 kcal/mol):

N#CC#C[C@@]1(Cl)CCC[C@@]1(N)C(F)F: 1.4
N#CC#C[C@@]1(Cl)CCC[C@]1(N)C(F)F: 0.0

C10H8ClN (±0.2 kcal/mol):

C#C[C@@H]1N[C@H]1c1ccc(Cl)cc1: 0.0
C#C[C@@H]1N[C@@H]1c1ccc(Cl)cc1: 1.3

C5H10N2O2S2 (±0.5 kcal/mol):

CS(=O)(=O)NC(=S)NC1CC1: 9.5
CC(=O)CNC(=S)N[S@@](C)=O: 0.9
C=C(C)NC(=S)NS(C)(=O)=O: 0.0
C=CCNC(=S)NS(C)(=O)=O: 3.2

C8H4F3N3O2S (±0.7 kcal/mol):

FC(F)(F)Oc1cccc(Oc2ncsn2)n1: 0.0
CC(=O)c1ncc2snnc2c1OC(F)(F)F: 24.0
FC(F)(F)Oc1ccc(/C=N/c2cnon2)s1: 68.1

C7H11NO3 (±0.2 kcal/mol):

O=C[C@@H]1CCC[C@H](C(=O)O)N1: 0.7
O=C[C@@H]1CCC[C@@H](C(=O)O)N1: 0.0

C8H11ClN2 (±0.5 kcal/mol):

CC(C)(C)c1ccc(Cl)nn1: 32.5
C=C[C@@H](CCl)N/C=C/CC#N: 47.1
CC(C)(C)c1ncc(Cl)cn1: 11.3
CC(C)(C)c1ccnnc1Cl: 36.7
CC(C)(C)c1nnccc1Cl: 36.5
CC(C)(C)c1nccc(Cl)n1: 7.7
CC(C)c1cc(N)nc(Cl)c1: 0.0
CC(C)c1c(N)cncc1Cl: 12.3
CN(C)c1ncccc1CCl: 21.7
NC[C@@H](Cl)c1ccc(N)cc1: 8.0
CC(C)(C)c1ccnc(Cl)n1: 9.2
CC(C)(N)c1ccc(Cl)nc1: 10.9

C16H27NO4S (±0.3 kcal/mol):

CCO[C@@H](O[C@H]1CC[C@@H](OCC)NC1)[C@@H](OC)c1ccsc1: 3.8
CCO[C@@H](O[C@@H]1CC[C@@H](OCC)NC1)[C@@H](OC)c1ccsc1: 2.4
CCO[C@@H](O[C@@H]1CC[C@H](OCC)NC1)[C@@H](OC)c1ccsc1: 0.0

* * *

Geometry (calculated, gas phase, Å, at the energy minimum):

30
C10H17NO2
H -0.3744 2.3835 -1.6147
H -0.1845 -1.4363 -1.2480
H 3.0097 -0.3412 2.5856
C -1.5582 -3.1238 -1.2890
C 0.7384 1.5974 0.7760
C 2.2142 1.8456 -1.1249
H 0.6061 3.8611 -1.6483
H 1.7737 -0.8974 1.3215
C 0.1787 3.1007 -0.9973
O 0.0807 0.4734 0.1869
H -0.5806 -0.2606 2.0038
H 2.2857 1.9701 2.2833
H -0.5183 3.5867 -0.3154
H 1.7589 1.0780 -1.7611
H -2.4865 -4.0598 0.4118
H 2.6469 2.6137 -1.7635
C -2.7295 -3.7989 -0.6179
C -0.9466 -0.0462 0.9916
C 2.2220 -0.0934 1.8893
C 1.8255 1.1656 1.7227
H -3.5923 -3.1335 -0.5968
H -1.7582 0.6875 1.0948
C -1.4885 -1.2997 0.3964
N 1.2471 2.4742 -0.2351
H -2.9775 -4.6978 -1.1725
H -0.0092 2.1704 1.3400
H -2.3207 -1.7408 0.9329
H 3.0110 1.3882 -0.5444
O -1.0600 -3.5901 -2.2965
C -1.0135 -1.8764 -0.7114

Structure: C=C[C@H](OC/C=C/C(C)=O)N(C)C

23
C7H12O4
H -1.0242 1.4990 1.0232
C -1.4872 -1.2976 -3.2814
C 0.7780 -0.5397 0.3473
O 2.9651 1.1971 1.2478
C -1.3046 -0.7081 -1.0310
H -2.5713 -1.2256 -3.2740
C -0.7214 0.7023 1.7108
C 1.6168 1.6215 1.3946
H 1.0163 0.0261 -0.5544
H -1.0704 -0.3516 -3.6170
H 1.5106 -1.3351 0.4390
O -1.3745 -0.5123 1.3691
H 1.0996 -0.1555 2.4480
C -0.6695 -1.0882 0.2918
H -1.1604 -2.1097 -3.9201
O -1.9436 0.2893 -1.2380
H -1.0232 0.9628 2.7222
O -1.0036 -1.6175 -1.9718
H -0.7097 -2.1698 0.4009
H 1.2843 2.1720 0.5079
H 1.5109 2.2777 2.2640
H 3.5201 1.9722 1.1544
C 0.7619 0.3909 1.5666

Structure: COC(=O)[C@H]1C[C@@H](CO)CO1

18
C5H7NO5
H -2.2795 -1.7815 0.7563
N -0.6493 -2.0093 -0.5143
O -1.3632 0.1908 1.9808
C 2.1662 0.4959 0.1058
H -0.9057 1.9986 0.1157
C -1.7314 -1.1574 0.0563
C 1.0216 1.2524 0.5931
H 3.0261 0.3782 0.7499
O 0.4058 -2.0332 0.1050
C -0.3603 1.0528 0.0092
O -0.8994 -2.6454 -1.5182
H -2.3588 -0.8490 -0.7737
H 1.0386 1.6631 1.5944
H 0.3972 1.1684 -1.7452
O -0.3102 0.6546 -1.3369
H 2.0197 -0.2588 -0.6526
O 1.9298 1.8511 -0.3313
C -1.1473 0.0289 0.8057

Structure: O=C(C[N+](=O)[O-])[C@H](O)[C@H]1CO1

18
C5H7NO5
H 1.7247 0.1067 -0.7852
O -0.4678 0.0684 3.6900
O -1.8467 -0.1021 0.8288
O 0.7734 1.8478 -1.2661
O 1.2426 -0.7315 -0.8093
N -0.5066 -0.9358 2.9989
H 0.5959 -1.8977 1.4962

There is no justification. None.

[a data listing, not part of this page]
'''
## Calculated reaction enthalpies from bond strengths (gas phase, 298.15 K, bond dissociation enthalpies in kJ/mol, machine-learned potential, ±2 kJ/mol)

CCC=CC(C)(C)C + N -> CCN + C=CC(C)(C)C: ΔH 46.8 kJ/mol
  broken: C-C in CCC=CC(C)(C)C 417.0, N-H in N 448.6
  formed: C-N in CCN 356.1, C-H in C=CC(C)(C)C 462.7

NC(=O)c1ccccc1 + Cl -> NC(=O)c1cccc(Cl)c1 + [H][H]: ΔH 63.4 kJ/mol
  broken: C-H in NC(=O)c1ccccc1 472.2, Cl-H in Cl 431.1
  formed: C-Cl in NC(=O)c1cccc(Cl)c1 404.5, H-H in [H][H] 435.4

CN=C(CC=O)OC + [H][H] -> C=O + CN=C(C)OC: ΔH -16.8 kJ/mol
  broken: C-C in CN=C(CC=O)OC 315.3, H-H in [H][H] 435.4
  formed: C-H in C=O 368.5, C-H in CN=C(C)OC 399.0

C=CCOC=CCO + [H][H] -> 2 C=CCO: ΔH -47.7 kJ/mol
  broken: C-O in C=CCOC=CCO 424.0, H-H in [H][H] 435.4
  formed: C-H in C=CCO 465.1, O-H in C=CCO 442.0
'''
-- end --

I can understand why a mother might want to abort a baby which is not going to survive, I really do, but that is not our modern attitude to abortion, we believe we have a right to kill a growing child because it is inconvenient. We do not want it, we no longer sleep with its father and have moved on to someone else. Well, that is called sin. A small insignificant word in a modern society, which no longer believe that sin exists. I know life is complicated and sometimes we fall for the wrong person, but that does not give us the right to take a life.  We make mistakes but we are responsible for those mistakes. I find the lack of responsibility reprehensible.

I have a huge problem with stopping a woman from aborting a baby because she was raped. It is this
sort of issue which gives a lot of Catholics sleepless nights. To be honest, I swing from she should have that right, to knowing in my heart that by saying that you are blaming the baby for the sins of its father. But the emotions involved must be heart breaking and should not be minimised.

Abortion is an awful thing, so many young women have been forced into abortion by their partners, their family or sheer desperation, I can only imagine their suffering as they get older and wonder ‘what if’, ‘what would it have been like’, that must be like torture. 

So many women go into abortion thinking it is an easy option, better than being landed with a baby they really do not want. So many desperately regret that in later years. They are not always properly counselled or given the support and the options that are available. Certainly if you do not want your baby there are probably a dozen couples out there who do. We live in a world where morality exists as a convenience. If it is not convenient it does not count. This seems to be where abortion sits and just to say it is a sin, well I realise, that does not mean much today. I know it is a sin, so are many things, what truly bothers me is, how did it become not just normal but a good thing to kill a baby because you do not want it, because it is inconvenient to you, when, did this happen. There are women out there who have had to abort a baby when they did not want to, because it was them or the baby, it seems to me that we minimise their misery at the loss of a precious life. But what offends me most is this attitude that it is alright because a woman has a right to do what she wants with her body. She does but it is a sin, it is immoral and that I think is the problem. Many people now view morality as outmoded. After all every self help book you see tells you, that you are the most important being in the world. You have to do the best by you. Get rid of anyone in your life who doesn’t support you. You have to do what is best for you ignore what others want from you if they do not add to your life get them out of your life.

How do people think we have come as far as we have. Because so many people have put the needs of
others before themselves. When you have a child, that child changes your life forever, because they become the most important thing in your life. You protect them at all costs. You love them unconditionally. It is how we survive and thrive. This is changing though, a child is a commodity and if it is not convenient, if you have fallen pregnant at the wrong time then just get rid of it. Just think about that sentence, just get rid of it. Like a piece of trash. How sad, how wrong is that. Abortion is such an emotive and complex issue. I do not agree with some of my friends that it is simple, it is wrong full stop. I believe it is wrong, but I do not believe it is simple. When people’s emotions are involved nothing is simple. I remember when my second child was a few months old, thinking I was pregnant again, I remember, the fear, the panic I felt, I was genuinely terrified. I was barely coping, just hanging on by a thread emotionally, I had no one to turn to, so I do understand. I knew if I was pregnant I would have it, there was never any question about that, but I remember the fear and the relief when I found I wasn’t pregnant. Even all these years later.

I would never minimise the feelings of someone who felt they had no option but to get rid of their unwanted baby, never, it will for me never be right, it is a view I held before I became a catholic and it is a view I still believe in, abortion as a method of contraception is wrong, just plain and simple. My problem is I also understand fear and shame, loss and grief and the need to be your own person no matter what. I will not minimise the emotions of those women who feel they have no option, but I do question whether they  really do have no option and has our society progressed so little that a woman cannot be supported to have her baby no matter what. I could write pages about this, but in all honesty like many people I truly just find the disposal of a precious life appalling and it saddens me desperately.